____________
Crystal structures (computed, ±0.05 eV/atom)

LaAg3Al2
Space group P6/mmm (No. 191), 6 atoms in the conventional cell
Cell: a = 5.720 Å, c = 4.219 Å
La ×1 at 0.0000 0.0000 0.0000; neighbours 6 Al at 3.30 Å, 12 Ag at 3.55 Å, 2 La at 4.22 Å
Al ×2 at 0.6667 0.3333 0.0000; neighbours 6 Ag at 2.68 Å, 3 La at 3.30 Å
Ag ×3 at 0.0000 0.5000 0.5000; neighbours 4 Al at 2.68 Å, 4 Ag at 2.86 Å, 4 La at 3.55 Å
Volume 119.6 Å³ per formula unit, formation energy -0.255 eV/atom
Same arrangement of atoms: CePt3Al2, PrNi3Al2, ThNi3Al2, DyCu2In3

---

InMo3Se3
Space group P6_3/m (No. 176), 14 atoms in the conventional cell
Cell: a = 8.808 Å, c = 4.484 Å
In ×2 at 0.3333 0.6667 0.2500; neighbours 9 Se at 3.34–3.38 Å
Mo ×6 at 0.1545 0.9662 0.2500; neighbours 4 Se at 2.61–2.69 Å, 6 Mo at 2.65–2.71 Å
Se ×6 at 0.9316 0.6285 0.2500; neighbours 4 Mo at 2.61–2.69 Å, 3 In at 3.34–3.38 Å
Volume 150.6 Å³ per formula unit, formation energy -0.488 eV/atom
Same arrangement of atoms: BaMo3Se3

---

Au3Ge
Space group P-6m2 (No. 187), 4 atoms in the conventional cell
Cell: a = 2.890 Å, c = 9.426 Å
Ge ×1 at 0.6667 0.3333 0.5000; neighbours 6 Au at 2.88 Å
Au ×1 at 0.6667 0.3333 0.0000; neighbours 12 Au at 2.89 Å
Au ×2 at 0.3333 0.6667 0.7496; neighbours 3 Ge at 2.88 Å, 9 Au at 2.89 Å
Volume 68.2 Å³ per formula unit, formation energy 0.150 eV/atom

* * *

## Crystal structures of KSmEuSbO6 (computed, machine-learned potential, ±7 meV/atom)

A) P4_2, 139.9 Å³ per formula unit, relative energy 0 meV/atom
   K: 12 O at 2.64–3.51 Å
   Sm: 6 O at 2.24–2.36 Å
   Eu: 8 O at 2.30–2.76 Å
   Sb: 6 O at 1.97–2.04 Å
   O: 1 Sb at 1.97–2.04 Å, 1 Sm at 2.24–2.36 Å, 1 to 2 Eu at 2.30–2.76 Å, 2 K at 2.64–3.51 Å

B) F-43m, 143.5 Å³ per formula unit, relative energy 206 meV/atom
   K: 12 O at 2.94 Å
   Sm: 6 O at 2.20 Å
   Eu: 12 O at 2.94 Å
   Sb: 6 O at 1.95 Å
   O: 1 Sb at 1.95 Å, 1 Sm at 2.20 Å, 2 Eu at 2.94 Å, 2 K at 2.94 Å


## Crystal structures of EuZnSn (±0.5 kcal/mol)

A) C2/m, 74.8 Å³ per formula unit, relative energy 4.1 kcal/mol; a = 11.190 Å, b = 4.722 Å, c = 7.732 Å, β = 132.9 °
   Eu (0.956, 0.500, 0.706): 6 Zn at 3.22–3.52 Å, 6 Sn at 3.29–3.51 Å, 6 Eu at 3.92–4.72 Å
   Zn (0.652, 0.500, 0.093): 1 Zn at 2.64 Å, 3 Sn at 2.78–2.97 Å, 6 Eu at 3.22–3.52 Å
   Sn (0.830, 0.000, 0.273): 3 Zn at 2.78–2.97 Å, 1 Sn at 2.93 Å, 6 Eu at 3.29–3.51 Å
B) Pnma, 74.3 Å³ per formula unit, relative energy 0.0 kcal/mol; a = 7.807 Å, b = 4.732 Å, c = 8.047 Å
   Eu (0.497, 0.750, 0.208): 6 Zn at 3.20–3.62 Å, 6 Sn at 3.30–3.47 Å, 6 Eu at 3.96–4.73 Å
   Zn (0.323, 0.250, 0.417): 4 Sn at 2.76–2.99 Å, 6 Eu at 3.20–3.62 Å
   Sn (0.294, 0.750, 0.592): 4 Zn at 2.76–2.99 Å, 6 Eu at 3.30–3.47 Å


## Crystal structures of EuZn2Sn2 (±7 meV/atom)

a) P4/nmm, 117.2 Å³ per formula unit, energy above the lowest 1 meV/atom; a = 4.568 Å, c = 11.231 Å; origin choice 2
   Eu (0.250, 0.250, 0.244): 8 Sn at 3.47–3.67 Å, 8 Zn at 3.49–3.57 Å, 4 Eu at 4.57 Å
   Zn (0.750, 0.250, 0.000): 4 Sn at 2.73 Å, 4 Eu at 3.57 Å
   Zn (0.750, 0.750, 0.361): 5 Sn at 2.57–2.76 Å, 4 Eu at 3.49 Å
   Sn (0.250, 0.750, 0.500): 4 Zn at 2.76 Å, 4 Sn at 3.23 Å, 4 Eu at 3.67 Å
   Sn (0.750, 0.750, 0.133): 5 Zn at 2.57–2.73 Å, 4 Eu at 3.47 Å

b) P2_1/m, 117.0 Å³ per formula unit, energy above the lowest 0 meV/atom; a = 4.591 Å, b = 4.541 Å, c = 11.223 Å, β = 90.7 °
   Eu (0.236, 0.250, 0.246): 8 Sn at 3.42–3.67 Å, 8 Zn at 3.43–3.77 Å, 4 Eu at 4.54–4.59 Å
   Zn (0.754, 0.750, 0.361): 5 Sn at 2.57–2.78 Å, 4 Eu at 3.43–3.52 Å
____________

Write out the line before this that has "4.54–4.59".

   Eu (0.236, 0.250, 0.246): 8 Sn at 3.42–3.67 Å, 8 Zn at 3.43–3.77 Å, 4 Eu at 4.54–4.59 Å